The decision whether or not to send one’s child to in-person school this fall is at the forefront of many parents’ minds right now. Here are some ways to help you have this discussion with your children, plus my own views below.
I initially wrote this before the 2021/2022 school year. At the bottom of this post I have updated data of COVID cases in the school district my kids would have gone to, 25% of students and 35% of staff contracted COVID during the 2021/2022 school year. Wow.
For the 2023/2024 school year we’re still going to partake in online school instead of in-person. This is partially due to concern over COVID and other respiratory viruses, which I explain further here, but also due to overall safety concerns, etc.
Have an Open Conversation
Even if your children are just entering Kindergarten, like my oldest is, have an open conversation with them. This is especially important as children get older to let them know how hard this decision is and that your #1 priority is to keep them safe.
I think the best thing you can do is try to talk with them about how they’re feeling about all of this. I say try because I know how closed off kids can be, especially about things that are bothering them, so I know it’s easier said than done!
See how they’re feeling. Here are some sample questions to ask:
- Ask them what their friends are going to be doing this year and how they feel about that.
- Ask how they’d feel if they were at home and their friends were at school.
- Would they prefer to have the back and forth of in person then at home that schools had last year or have the consistency of being at home?
- How would they feel about wearing a mask at school (if that’s what you choose to have them do) if their friends aren’t?
- Would they be ok being different in that regard or do they think they may be teased or bullied do to it? (I so hope that doesn’t happen in the schools but sadly wouldn’t be surprised considering how horrible some adults are to each other regarding masks)
After the conversation, remind them that you are open to their suggestions and input and want to know how they feel about this. This is something relatively new to all of us and a hard decision, for sure. It’s also a decision that may need to change throughout the school year, depending on outbreaks and family decisions.
Also remind them that while you do value and respect their input, ultimately it will be up to the adults of the household to make the final decision based on what they feel is best for the health of the whole family.
Keep checking back with them throughout the first days and weeks of the school year, and throughout the school year, no matter what decision is made, to see how they’re feeling about it. It’s really important that kids feel they have input and are heard by their parents, especially if the ultimate decision is one they don’t like.
Mental Health Concerns
Before I became a stay-at-home mom, I was a school psychologist. As a school psychologist, I’m trained in psychology and education and obviously, worked in schools. I’m all about mental health concerns, though honestly am a little out of practice these days in keeping up with the latest research.
I have to say though, in terms of kids’ mental health with all of this, I often am left wondering what is more weighing on kids; not being in school with their friends and learning from home or having the back and forth that schools had last year and will inevitably happen again of in person, then remote learning, then in person, etc. It’s a lot to handle.
I have some resources specifically tailored to the mental health aspects of returning to school in the resources section of this post.
Making the Decision
Something for parents to keep in mind through all of this is that when we all look back, 10, 20, 30 years from now, whether you had your kid stay home this year for online or homeschool instead of going in-person will likely be a blip on the radar. Sure, we’ll all be a bit more socially awkward for a while if/when we’re able to get back into being social with others at normal distances and without masks, but that likely won’t be a big deal long term.
However, if they, their friends, their teachers, or parents end up sick with COVID and becoming a long hauler, in the hospital, or dying, that’ll affect them significantly more. That’s just my overeducated view though.
August 2021 COVID Spikes in Schools
With students returning to class, many unmasked, there have already been outbreaks.
In the state I live in, Minnesota, we’re just starting to go back to school. One school district in Southern MN has already opened back up and in just one week already has 42 people who tested positive for COVID which has led to 290 students needing to quarantine already. They’ve also reinstated mask mandates in that district for ages 12+ though honestly if I were them I’d have everyone be masked, but that’s just me.
The southern US has started schools much earlier than we do up here in the north. They’re already seeing countless outbreaks as well. Just today there was an article about how an unvaccinated, unmasked teacher infected 22 students and 4 parents with COVID after she came to school with symptoms. As we know though, COVID can spread even without symptoms, and the Delta variant spreads significantly easier and with a higher viral load than previous variants.
Though the CDC has strongly recommended that everyone wear masks indoors, especially those who are unvaccinated, such as children, many school districts are continuing to make them optional. The CDC director noted in this article that most schools seeing large outbreaks are schools that aren’t following the masking guidance.
Pediatric COVID cases are higher than they have been at any other time during the pandemic. More children are being seen in ICUs as well and needing to be intubated which is a horrible experience for anyone, but especially children. Though it’s still a small percentage of children who have been infected that end up needing to be in a hospital, the percentage won’t matter when it’s your kid. Two of my 3 sons had RSV when they were infants, one at 3 months old and one at 6 months old, having to see a baby hooked up to oxygen, a CPAP, or even a nebulizer is hard to see and something that I don’t want to relive with my own children.
A public school district in Florida already has 10,400 students and 340 staff who have had to quarantine due to COVID outbreaks within the first month of school. Click here to see the current impact of COVID on their district, they have quite a neat dashboard. Below is what their dashboard reported as of 8/28/2021, though the overall district impact is only 4.6% since they have such a large district, that is still over 5,500 cases reported so far and 11,130 that have had to be in quarantine. Note: the graph is kind of backward, the most recent is closest to the left and the oldest data is on the right side. I was really confused at first, I feel like most graphs are reported the opposite way. So this shows that their cases are still quite high though they have declined some since they reinstated a mask mandate. Their mask mandate will only last for a month though, it’ll be interesting to see what happens then.

The scariest thing is a lot of people are still able to be outside right now, it isn’t even technically fall yet, much less winter when infections of all types tend to skyrocket. This school year is going to be intense for kids who attend in person.
My Personal Choice
My children are pretty young still, two of mine wouldn’t even qualify for preschool yet in the district we live in (they turn 3 in September after the cutoff in our state) and my oldest just turned 5 in June so is starting Kindergarten. I had been really excited for him to start Kindergarten in person and have a typical, fun, Kindergarten experience but that’s just not in the cards.
Instead, we decided to keep him home and he’s enrolled in a local school district that also has an online program. It’s been around for years so I feel much more comfortable with it than some that have just popped up over the past year or so since COVID-19 has been a thing.
What follows is numbers from a calculation that someone left in the article.
Relaxed crystal structures (calculated, ±5 kJ/mol per atom)

Lu11Ni60C6
Space group Im-3m (No. 229), 154 atoms in the conventional cell
Cell: a = 12.336 Å
Lu ×16 at 0.1689 0.1689 0.8311; neighbours 15 Ni at 2.78–2.96 Å, 4 Lu at 3.47–4.17 Å
Lu ×6 at 0.0000 0.0000 0.5000; neighbours 2 C at 2.53 Å, 20 Ni at 2.92–3.24 Å
Ni ×48 at 0.5934 0.8262 0.1738; neighbours 9 Ni at 2.30–2.61 Å, 3 Lu at 2.90–3.24 Å
Ni ×48 at 0.8163 0.6491 0.5000; neighbours 1 C at 1.86 Å, 9 Ni at 2.43–2.92 Å, 3 Lu at 2.78–2.92 Å
Ni ×12 at 0.5000 0.5000 0.3553; neighbours 1 C at 1.85 Å, 8 Ni at 2.52–2.80 Å, 4 Lu at 2.96 Å
Ni ×12 at 0.5000 0.0000 0.7500; neighbours 12 Ni at 2.59–2.61 Å, 2 Lu at 3.08 Å
C ×12 at 0.0000 0.0000 0.7052; neighbours 5 Ni at 1.85 Å, 1 Lu at 2.53 Å
Volume 938.7 Å³ per formula unit, formation energy −2088 kJ/mol
Same arrangement of atoms: Y11Ni60C6, Ho11Ni60C6, Er11Ni60C6, Dy11Ni60C6

---

MgY2Se4
Space group Fd-3m (No. 227), 56 atoms in the conventional cell, origin choice 2
Cell: a = 11.548 Å
Y ×16 at 0.2500 0.5000 0.7500; neighbours 6 Se at 2.84 Å
Mg ×8 at 0.6250 0.6250 0.6250; neighbours 4 Se at 2.58 Å
Se ×32 at 0.0042 0.0042 0.2458; neighbours 1 Mg at 2.58 Å, 3 Y at 2.84 Å
Volume 192.5 Å³ per formula unit, formation energy −1353 kJ/mol
Same arrangement of atoms: Co2NiS4, CuRh2Se4, MgEr2Se4, ZnSc2Se4

---

Sr2HfO4
Space group Pbam (No. 55), 14 atoms in the conventional cell
Cell: a = 6.025 Å, b = 10.197 Å, c = 3.347 Å
Sr ×4 at 0.5668 0.1797 0.0000; neighbours 7 O at 2.47–2.93 Å
Hf ×2 at 0.5000 0.5000 0.5000; neighbours 6 O at 2.05–2.16 Å
O ×4 at 0.6318 0.6856 0.5000; neighbours 1 Hf at 2.05 Å, 4 Sr at 2.47 Å
O ×4 at 0.7137 0.4539 0.0000; neighbours 2 Hf at 2.16 Å, 3 Sr at 2.53–2.93 Å
Volume 102.8 Å³ per formula unit, formation energy −2362 kJ/mol

---

FeN2F5
Space group P1 (No. 1), 32 atoms in the conventional cell
Cell: a = 6.129 Å, b = 6.144 Å, c = 13.579 Å, α = 78.88 °, β = 85.27 °, γ = 89.81 °
Fe ×1 at 0.9971 0.0164 0.5503; neighbours 6 F at 1.71–2.04 Å
Fe ×1 at 0.9305 0.5162 0.0398; neighbours 6 F at 1.72–1.85 Å
Fe ×1 at 0.1167 0.4882 0.4496; neighbours 6 F at 1.71–1.92 Å
Fe ×1 at 0.9423 0.1340 0.9292; neighbours 6 F at 1.69–2.04 Å
N ×1 at 0.4014 0.2047 0.2157; neighbours 1 N at 1.10 Å
N ×1 at 0.2350 0.1374 0.2178; neighbours 1 N at 1.10 Å
N ×1 at 0.3651 0.7694 0.8270; neighbours 1 N at 1.10 Å
N ×1 at 0.5411 0.7514 0.8357; neighbours 1 N at 1.10 Å
N ×1 at 0.5439 0.2694 0.7024; neighbours 1 N at 1.10 Å
N ×1 at 0.3907 0.3495 0.7225; neighbours 1 N at 1.10 Å
N ×1 at 0.6255 0.7935 0.2891; neighbours 1 N at 1.19 Å, 2 F at 1.32–1.34 Å
N ×1 at 0.5405 0.6890 0.2377; neighbours 1 N at 1.19 Å
F ×1 at 0.1478 0.1931 0.4285; neighbours 2 Fe at 1.90–1.96 Å
F ×1 at 0.9216 0.2098 0.0653; neighbours 2 Fe at 1.85–1.99 Å
F ×1 at 0.0735 0.7647 0.4758; neighbours 2 Fe at 1.82–2.04 Å
F ×1 at 0.9369 0.8126 0.0029; neighbours 2 Fe at 1.79–2.03 Å
F ×1 at 0.6621 0.1265 0.9405; neighbours 1 Fe at 1.71 Å
F ×1 at 0.8745 0.5074 0.3912; neighbours 1 Fe at 1.73 Å
F ×1 at 0.2114 0.5130 0.0332; neighbours 1 Fe at 1.72 Å
F ×1 at 0.2460 0.9832 0.5998; neighbours 1 Fe at 1.71 Å
F ×1 at 0.2198 0.1320 0.9355; neighbours 1 Fe at 1.71 Å
F ×1 at 0.3603 0.4716 0.5026; neighbours 1 Fe at 1.71 Å
F ×1 at 0.6498 0.5188 0.0438; neighbours 1 Fe at 1.72 Å
F ×1 at 0.7600 0.0483 0.4895; neighbours 1 Fe at 1.72 Å
F ×1 at 0.2688 0.5931 0.3227; neighbours 1 Fe at 1.89 Å
F ×1 at 0.8157 0.9030 0.2609; neighbours 1 N at 1.34 Å
F ×1 at 0.8663 0.8562 0.6550; neighbours 1 Fe at 1.71 Å
Whatever the Decision
Whatever the family decision ends up being, remember it’s what you chose at the time and with the resources and data you had available. Most people probably aren’t able to stay home with their kids while they learn online as they need to work full-time to support the family so there really isn’t a choice.
If you can, do what’s best for your family and remember to check in with your students about how they’re feeling throughout all of this. For some students, questions will be met with simple yes/no answers, so just opening up the conversation more generally may get you further.
- CDC Guidance for Schools
- National Association of School Psychologists Guidance & Supports on COVID-19
- National Association of School Psychologists (NASP) & American School Counseling Association’s (ASCA) School Re-Entry Social Emotional Learning (SEL) (this link will open to save in your computer, it’s how they have it set up to download a pdf)
- National Educators Association (NEA) President: Vaccine and Testing Requirements ‘Appropriate, Responsible, and Necessary’
End of 2021/2022 School Year Update
I’m very glad that we opted for online/homeschool for our Kindergartener. Our local school district kept data throughout the school year and it turns out that 25% of students and 35% of staff contracted COVID throughout the school year, according to data from their own dashboard as shown below. The data was last updated on 5/27/2022, the week before school let out for the summer.
The school district did not have a mask mandate during most of the school year, except for a couple of weeks during the January peak. We are still extremely careful and we have even opted to postpone the early childhood screenings for our twins since they are still too young to be vaccinated and I don’t trust the mitigation at the school.
We will be continuing to have our oldest in online/homeschool for the 2022/2023 school year and likely beyond. Between COVID concerns and the continued rise in school shootings, I just don’t feel safe sending my kids to school at this point.

Decision Every Year
Every school year since the 2021/2022 school year I come back to this post and update it. We are still going to have our kids partake in online schooling as we look toward the 2023/2024 school year.
This is due in part to COVID-19 including masking not being ‘a thing’ anymore and he’d be one of the few masked, that he has allergies so likely would be asked to go home often or have to take his mask off to blow his nose often, and I’m afraid he’d be bullied for wearing a mask.
Then add in the school shootings that keep happening at an increasing amount plus more and more we hear about how school resource officers and/or police officers have failed to act quick enough. I’m keeping my kids at home again this year, and likely will through 12th grade.
Next comes numbers from a calculation. The page continues afterwards.
'''
Relaxed crystal structures (calculated, from a machine-learned potential, ±5 kJ/mol per atom)

Zr2Fe3Al
Space group R-3m (No. 166), 18 atoms in the conventional cell
Cell: a = 5.022 Å, c = 12.459 Å
Zr ×6 at 0.3333 0.6667 0.7882
Al ×3 at 0.6667 0.3333 0.8333
Fe ×9 at 0.3333 0.1667 0.6667
Volume 90.7 Å³ per formula unit, formation energy -208 kJ/mol

RbLiMg6O7
Space group P4mm (No. 99), 15 atoms in the conventional cell
Cell: a = 4.406 Å, c = 8.440 Å
Rb ×1 at 0.0000 0.0000 0.0859
Li ×1 at 0.5000 0.5000 0.9887
Mg ×1 at 0.5000 0.5000 0.4923
Mg ×1 at 0.0000 0.0000 0.5197
Mg ×2 at 0.5000 0.0000 0.2334
Mg ×2 at 0.5000 0.0000 0.7734
O ×1 at 0.5000 0.5000 0.2471
O ×1 at 0.5000 0.5000 0.7293
O ×1 at 0.0000 0.0000 0.7405
O ×2 at 0.5000 0.0000 0.0008
O ×2 at 0.5000 0.0000 0.4657
Volume 163.8 Å³ per formula unit, formation energy -3209 kJ/mol

Sr3CaV4O12
Space group Pmmm (No. 47), 20 atoms in the conventional cell
Cell: a = 3.808 Å, b = 5.386 Å, c = 10.766 Å
Sr ×2 at 0.5000 0.5000 0.2494
Sr ×1 at 0.5000 0.0000 0.5000
Ca ×1 at 0.5000 0.0000 0.0000
V ×1 at 0.0000 0.5000 0.5000
V ×2 at 0.0000 0.0000 0.7521
V ×1 at 0.0000 0.5000 0.0000
O ×4 at 0.0000 0.7503 0.6259
O ×4 at 0.0000 0.2478 0.8770
O ×1 at 0.5000 0.5000 0.5000
O ×2 at 0.5000 0.0000 0.7537
O ×1 at 0.5000 0.5000 0.0000
Volume 220.8 Å³ per formula unit, formation energy -5758 kJ/mol

K3TbF6
Space group P2_1/c (No. 14), 20 atoms in the conventional cell
Cell: a = 6.291 Å, b = 6.563 Å, c = 10.815 Å, β = 124.07 °
K ×2 at 0.0000 0.5000 0.5000
K ×4 at 0.2219 0.0563 0.7424
Tb ×2 at 0.5000 0.5000 0.0000
F ×4 at 0.2482 0.7698 0.9212
F ×4 at 0.3983 0.4340 0.7738
F ×4 at 0.1655 0.3209 0.9474
Volume 184.9 Å³ per formula unit, formation energy -3417 kJ/mol

HgCNO3
Space group P1 (No. 1), 6 atoms in the conventional cell
Cell: a = 3.747 Å, b = 4.622 Å, c = 5.528 Å, α = 99.05 °, β = 97.31 °, γ = 91.50 °
Hg ×1 at 0.8599 0.0321 0.8284
C ×1 at 0.3827 0.8220 0.9745
N ×1 at 0.9232 0.3368 0.4243
O ×1 at 0.3984 0.6153 0.0668
O ×1 at 0.0539 0.0936 0.4277
O ×1 at 0.7748 0.4334 0.6116
Volume 93.7 Å³ per formula unit, formation energy -62 kJ/mol

BaTbInWO6
Space group P4_2/mmc (No. 131), 20 atoms in the conventional cell
Cell: a = 5.915 Å, c = 8.380 Å
Ba ×2 at 0.5000 0.5000 0.7500
Tb ×2 at 0.0000 0.5000 0.5000
In ×2 at 0.0000 0.0000 0.2500
W ×2 at 0.0000 0.5000 0.0000
O ×8 at 0.7627 0.2772 0.0000
O ×4 at 0.0000 0.5000 0.7705
Volume 146.6 Å³ per formula unit, formation energy -2615 kJ/mol

Ba4TiP4
Space group P-43n (No. 218), 72 atoms in the conventional cell
Cell: a = 13.120 Å
Ba ×8 at 0.6490 0.6490 0.6490
Ba ×24 at 0.4083 0.3634 0.1489
Ti ×2 at 0.0000 0.0000 0.0000
Ti ×6 at 0.2500 0.5000 0.0000
P ×8 at 0.3946 0.3946 0.3946
P ×24 at 0.1493 0.3955 0.1117
Volume 282.3 Å³ per formula unit, formation energy -1084 kJ/mol

MnH21C7NS3
Space group P-1 (No. 2), 66 atoms in the conventional cell
Cell: a = 9.513 Å, b = 9.542 Å, c = 9.610 Å, α = 117.65 °, β = 102.14 °, γ = 107.54 °
Mn ×2 at 0.3567 0.5396 0.4331
H ×2 at 0.3218 0.1905 0.1255
H ×2 at 0.0466 0.5128 0.8431
H ×2 at 0.6544 0.2654 0.1574
H ×2 at 0.1410 0.4256 0.9413
H ×2 at 0.5792 0.4017 0.8630
H ×2 at 0.7749 0.3154 0.7823
H ×2 at 0.2207 0.1308 0.3359
H ×2 at 0.8646 0.2225 0.8781
H ×2 at 0.7629 0.8057 0.0545
H ×2 at 0.1998 0.7992 0.9056
H ×2 at 0.4702 0.6163 0.9738
H ×2 at 0.8801 0.9688 0.0294
H ×2 at 0.0769 0.6332 0.5055
H ×2 at 0.1472 0.1524 0.4954
H ×2 at 0.1427 0.8559 0.6743
H ×2 at 0.4097 0.9288 0.0530
H ×2 at 0.3175 0.1102 0.5012
H ×2 at 0.8083 0.5538 0.2210
'''
The page goes on here.

As a mom of identical twins and a son two years older, I have gained invaluable experience in the realm, and chaos, of parenting. With a Master's Degree and Education Specialist Degree in School Psychology, I spent years as a school psychologist, helping children navigate through their educational and emotional challenges. Now as a stay at home mom and professional blogger, I combine my areas of expertise to help you in your parenting journey.